By Michel Faucher | 09 Jun 2020

How to Prepare Your Children to Go Back to School Post-Lockdown

As lockdown restrictions gradually ease and some schools re-open, supporting our children through the coming weeks and months will be vital to their long-term well-being.


Returning to School Post Lockdown

The COVID-19 pandemic brought sudden changes to all our lives. Whilst many adults found themselves working from home or perhaps lost their jobs, meanwhile many schools were closed and children found themselves isolated at home, unable to see friends and loved ones. Such radical change to routine has been very unsettling for many children.  

As lockdown restrictions gradually ease and some schools re-open, supporting our children through the coming weeks and months will be vital to their long-term well-being.

How Might Children Feel About Returning to School?

Most children have mixed feelings about school, but whether your child loves or hates school they are likely to be worried by any form of change.

The article is interrupted here by calculated results:
Proton affinities, calculated (isolated molecules, 298.15 K, from a machine-learned potential, ±0.5 kcal/mol)

**NC(=O)C(Br)Cc1ccc(C(F)(F)F)cc1**

| ion formed | atom | proton affinity (kcal/mol) |
| --- | --- | --- |
| NC(=[OH+])C(Br)Cc1ccc(C(F)(F)F)cc1 | O | 205.1 |

**NC(Br)Cc1cccs1**

| ion formed | atom | proton affinity (kcal/mol) |
| --- | --- | --- |
| [NH3+]C(Br)Cc1cccs1 | N | 210.4 |

**NCC(Br)OC(F)(F)F**

| ion formed | atom | proton affinity (kcal/mol) |
| --- | --- | --- |
| [NH3+]CC(Br)OC(F)(F)F | N | 210.2 |

**NCCC(Br)C(=O)O**

| ion formed | atom | proton affinity (kcal/mol) |
| --- | --- | --- |
| [NH3+]CCC(Br)C(=O)O | N | 225.7 |

**NCCC(Br)C1CCC1**

| ion formed | atom | proton affinity (kcal/mol) |
| --- | --- | --- |
| [NH3+]CCC(Br)C1CCC1 | N | 222.5 |

**Nc1ccc(C(Br)CCC(=O)O)cc1**

| ion formed | atom | proton affinity (kcal/mol) |
| --- | --- | --- |
| [NH3+]c1ccc(C(Br)CCC(=O)O)cc1 | N | 210.3 |
| Nc1ccc(C(Br)CCC(O)=[OH+])cc1 | O | 201.8 |
| Nc1ccc(C(Br)CCC(=O)[OH2+])cc1 | O | 186.2 |

**Nc1ccc(C(Br)CO)cc1**

| ion formed | atom | proton affinity (kcal/mol) |
| --- | --- | --- |
| [NH3+]c1ccc(C(Br)CO)cc1 | N | 208.2 |
| Nc1ccc(C(Br)C[OH2+])cc1 | O | 193.2 |

**O=C(O)CC(Br)CC(F)(F)F**

| ion formed | atom | proton affinity (kcal/mol) |
| --- | --- | --- |
| OC(=[OH+])CC(Br)CC(F)(F)F | O | 192.2 |

**O=C(O)CC(Br)CC(F)F**

| ion formed | atom | proton affinity (kcal/mol) |
| --- | --- | --- |
| OC(=[OH+])CC(Br)CC(F)F | O | 192.8 |

**O=C(O)CC(Br)c1ccco1**

| ion formed | atom | proton affinity (kcal/mol) |
| --- | --- | --- |
| OC(=[OH+])CC(Br)c1ccco1 | O | 199.3 |
| O=C([OH2+])CC(Br)c1ccco1 | O | 181.7 |

**O=CCC(Br)OC(F)(F)F**

| ion formed | atom | proton affinity (kcal/mol) |
| --- | --- | --- |
| [OH+]=CCC(Br)OC(F)(F)F | O | 184.2 |

**O=CCC(Br)c1cccs1**

| ion formed | atom | proton affinity (kcal/mol) |
| --- | --- | --- |
| [OH+]=CCC(Br)c1cccs1 | O | 193.3 |

When your children do return to school it will likely look very different from before. They may only attend two or three days of the week, find that they're in a smaller class, have a different teacher, or are unable to sit next to their classmates. Play equipment areas may also be off-limits, and keeping social distancing is likely to be tough, especially for the youngest children.

Equally some children may have remained at school in recent months, such as the children of key workers. They may have adjusted to enjoy a quieter and less busy classroom environment and may also find the coming weeks and months will be an upheaval. Children may also experience more significant worries about returning to school if a family member has been ill or died due to COVID-19.

So whether you're a parent, grandparent, teacher, or friend, what can you do to prepare children returning to school post-lockdown?

Talk About What Your Children Should Expect

Change is often tough. However preparing for a change you know is coming can make dealing with it far easier.

Talk to your children about what they should expect. Most importantly you should take time to explain why things will be a certain way. Helping children to understand the reasons for the change can play a huge role in breaking down their emotional barriers and help them to cope more effectively.

Remove as many potential surprises as you can and your children will feel far more reassured about returning to school. As the nature of school re-openings will vary from place to palce, you should receive a wealth of information from the school and local authorities to assist you with this.

Get Back into a Routine

Many of us may have let our children adopt a looser routine during the lockdown. Bedtime times may have gotten later. Eating patterns may have changed. The urgency to be dressed on time – or at all – may have fallen by the wayside.

All those things are okay. We haven't been living in regular times and you shouldn’t punish yourself, or your children, for taking a more relaxed approach.

It’s therefore essential that as you re-adjust, you do so gradually. If you know when your children will be returning to school you can start to adjust bedtimes and reacquaint them with being out of bed and dressed earlier in the morning. Involve your children in the preparation; get them to help with washing their uniform or ensuring their school bag is ready.

Remember the changes you may need to make too. Do you need to adjust the weekly shopping to consider school snacks and packed lunches? Will you need to adapt your working pattern to collect your children from school? If you need to be at work, who can safely get your children home if social distancing with non-household members is still necessary?

If your children aren't returning to school on a full schedule their teacher will likely give them activities to do on their days off. Try not to treat this as homework but ensure your children engage with it appropriately, and factor this into you’re their new routine.


It’s vital that preparing to go back to school isn't only a one-way stream of information. Ensure that you're available to listen should they have queries and be open to hear their views without offering judgement.

Like adults, children will often just need to get something off their chest. Others will need reassurance more than guidance.

If you have more than one child, each may experience different feelings about going back to school so listen to them on a one-on-one basis. This will prevent them from picking up anxieties from each other or potentially making the situation more difficult.

Encourage Your Children to Talk

It can be tough for children to talk about their experiences and emotions. Often the reason for this is not that a child has nothing to say, but that no-one has asked them the right question.

Look to ask your children open questions to prompt a conversation. Good questions to ask include:

  • What are you looking forward to about going back to school?
  • Which friends and teachers are you excited to see?
  • What things about going back to school do you think you will find easy? What do you think will be difficult?

Be sure to continue the conversation once your child has returned to school too. Avoid asking closed questions that they can simply respond to with a yes or no; focus on asking what was good, what was bad, who they interacted with, and what they're looking forward to tomorrow or the next day they're due at school.

Keep Children Motivated

When your children do return to school, plan in fun and rewarding activities to help keep them motivated. These can form part of your new routine, such as allowing them to play videogames or eat their favourite snack when they get home from school.

If your children were doing more of these ‘fun’ things during the lockdown, this could also help reduce the sense of change they'll be feeling. You can then use this as an additional means of reassuring your children by focusing on what has remained consistent in recent weeks.

With this in mind, try to maintain family activities that you may have set up during lockdown. If you play a board game together for an hour each evening or take a walk outside, keep doing these. The end of lockdown doesn’t mean you have to return to all your old habits, so be sure to maintain some of the positive changes you may have introduced to your life!

Preparing Your Children to Return to School Post-Lockdown

What follows is a table of results that someone left in the article.
Conformers, calculated (isolated molecules, atoms numbered as in the SMILES, hydrogens last, machine-learned potential, ±0.4 kJ/mol)

OB(O)C/C=C/c1ccc(Cl)cc1:

| conformer | shape | energy above the lowest (kJ/mol) |
| --- | --- | --- |
| 1 | H14-O1-B2-O3 -1°; O1-B2-O3-H15 -180°; O1-B2-C4-C5 155°; B2-C4-C5-C6 99°; C5-C6-C7-C8 14° | 0.0 |
| 2 | H14-O1-B2-O3 180°; O1-B2-O3-H15 180°; O1-B2-C4-C5 -22°; B2-C4-C5-C6 95°; C5-C6-C7-C8 -170° | 9.3 |
| 3 | H14-O1-B2-O3 -180°; O1-B2-O3-H15 179°; O1-B2-C4-C5 -25°; B2-C4-C5-C6 98°; C5-C6-C7-C8 -165° | 9.3 |
| 4 | H14-O1-B2-O3 0°; O1-B2-O3-H15 1°; O1-B2-C4-C5 30°; B2-C4-C5-C6 122°; C5-C6-C7-C8 -5° | 16.4 |

C[Si](C)(C)OC[C@@H](OCC1CCCCC1)[C@@H]1CCCO1:

| conformer | shape | energy above the lowest (kJ/mol) |
| --- | --- | --- |
| 1 | C1-Si2-O5-C6 -102°; Si2-O5-C6-C7 90°; O5-C6-C7-O8 -62°; C6-C7-O8-C9 -103°; C7-O8-C9-C10 -81°; C9 on C10 equatorial | 0.0 |
| 2 | C1-Si2-O5-C6 -80°; Si2-O5-C6-C7 -138°; O5-C6-C7-O8 66°; C6-C7-O8-C9 -140°; C7-O8-C9-C10 172°; C9 on C10 equatorial | 1.7 |
| 3 | C1-Si2-O5-C6 150°; Si2-O5-C6-C7 81°; O5-C6-C7-O8 -71°; C6-C7-O8-C9 -88°; C7-O8-C9-C10 -164°; C9 on C10 equatorial | 2.8 |
| 4 | C1-Si2-O5-C6 65°; Si2-O5-C6-C7 -164°; O5-C6-C7-O8 175°; C6-C7-O8-C9 -87°; C7-O8-C9-C10 -169°; C9 on C10 equatorial | 5.2 |
| 5 | C1-Si2-O5-C6 61°; Si2-O5-C6-C7 174°; O5-C6-C7-O8 179°; C6-C7-O8-C9 -156°; C7-O8-C9-C10 169°; C9 on C10 axial | 9.1 |

NC(=O)[C@@H]1CC[C@@H](CF)C1=O:

| conformer | shape | energy above the lowest (kJ/mol) |
| --- | --- | --- |
| 1 | H12-N1-C2-O3 162°; N1-C2-C4-C5 169°; C6-C7-C8-F9 55°; hydrogen bond N1-H···O11 2.08 Å | 0.0 |
| 2 | H12-N1-C2-O3 162°; N1-C2-C4-C5 172°; C6-C7-C8-F9 -64°; hydrogen bond N1-H···O11 2.11 Å | 2.6 |
| 3 | H12-N1-C2-O3 10°; N1-C2-C4-C5 177°; C6-C7-C8-F9 55°; hydrogen bond N1-H···O11 2.28 Å | 4.1 |
| 4 | H12-N1-C2-O3 9°; N1-C2-C4-C5 175°; C6-C7-C8-F9 -66°; hydrogen bond N1-H···O11 2.25 Å | 6.8 |

C#C[C@@](O)(c1ncsc1C(F)F)[C@@H]1CCC[C@H]1SCC(C)(C)C:

| conformer | shape | energy above the lowest (kJ/mol) |
| --- | --- | --- |
| 1 | C2-C3-O4-H25 -150°; C2-C3-C5-N6 87°; S8-C9-C10-F11 -32°; C2-C3-C13-C14 -45°; C16-C17-S18-C19 -134° | 0.0 |
| 2 | C2-C3-O4-H25 121°; C2-C3-C5-N6 -126°; S8-C9-C10-F11 -80°; C2-C3-C13-C14 -177°; C16-C17-S18-C19 -76°; hydrogen bond O4-H···N6 1.97 Å | 1.1 |
| 3 | C2-C3-O4-H25 38°; C2-C3-C5-N6 61°; S8-C9-C10-F11 10°; C2-C3-C13-C14 -179°; C16-C17-S18-C19 -71° | 1.4 |
| 4 | C2-C3-O4-H25 118°; C2-C3-C5-N6 -124°; S8-C9-C10-F11 41°; C2-C3-C13-C14 176°; C16-C17-S18-C19 58°; hydrogen bond O4-H···N6 1.97 Å | 1.9 |
| 5 | C2-C3-O4-H25 49°; C2-C3-C5-N6 31°; S8-C9-C10-F11 32°; C2-C3-C13-C14 63°; C16-C17-S18-C19 -164° | 3.2 |

Returning to school post lockdown will be a big step for most children and it may be a stressful time for both you and them.

It’s important to recognise that it will take time to adjust as we all discover what our ‘new normal’ looks like. But by taking the time to plan ahead, maintaining some consistencies in their routine and keeping an open dialogue, we can help ease the transition for all of us.